Write out the line further down that has "lowest 26.1".

Crystal structure (calculated, ±3 kJ/mol per atom)

### FeTiO3
Space group Cmcm (No. 63), 20 atoms in the conventional cell
Cell: a = 2.879 Å, b = 9.375 Å, c = 7.131 Å
Ti ×4 at 0.0000 0.0000 0.5000; neighbours 6 O at 1.96 Å, 2 Ti at 2.88 Å
Fe ×4 at 0.5000 0.2495 0.7500; neighbours 8 O at 2.09–2.51 Å
O ×8 at 0.0000 0.3678 0.9339; neighbours 2 Ti at 1.96 Å, 3 Fe at 2.24–2.51 Å
O ×4 at 0.5000 0.4123 0.2500; neighbours 2 Ti at 1.96 Å, 2 Fe at 2.09 Å
Volume 48.1 Å³ per formula unit, formation energy -1189 kJ/mol

* * *

Crystal structures (±0.05 eV per atom)

### Sm2NiGa3
Space group Cm (No. 8), 12 atoms in the conventional cell
Cell: a = 10.258 Å, b = 4.368 Å, c = 7.197 Å, β = 133.22 °
Sm ×2 at 0.0419 0.5000 0.2927; neighbours 9 Ga at 2.98–3.28 Å, 3 Ni at 3.17–3.24 Å, 8 Sm at 3.63–4.91 Å
Sm ×2 at 0.9540 0.5000 0.7031; neighbours 9 Ga at 3.01–3.35 Å, 3 Ni at 3.03 Å, 8 Sm at 3.63–4.91 Å
Ga ×2 at 0.8510 0.0000 0.3077; neighbours 1 Ni at 2.47 Å, 3 Ga at 2.61–2.89 Å, 6 Sm at 2.98–3.35 Å
Ga ×2 at 0.3245 0.5000 0.8812; neighbours 2 Ni at 2.48 Å, 2 Ga at 2.66–2.89 Å, 6 Sm at 3.07–3.24 Å
Ga ×2 at 0.6625 0.5000 0.0951; neighbours 3 Ga at 2.61–2.66 Å, 1 Ni at 2.73 Å, 6 Sm at 3.01–3.28 Å
Ni ×2 at 0.1664 0.0000 0.7202; neighbours 4 Ga at 2.47–2.73 Å, 6 Sm at 3.03–3.24 Å
Volume 117.5 Å³ per formula unit, formation energy -4.32 eV per formula unit

### K3ReH6
Space group Fm-3m (No. 225), 40 atoms in the conventional cell
Cell: a = 8.484 Å
K ×8 at 0.2500 0.2500 0.7500; neighbours 12 H at 3.02 Å
K ×4 at 0.0000 0.0000 0.5000; neighbours 6 H at 2.47 Å
Re ×4 at 0.0000 0.0000 0.0000; neighbours 6 H at 1.77 Å
H ×24 at 0.0000 0.0000 0.7915; neighbours 1 Re at 1.77 Å, 5 K at 2.47–3.02 Å
Volume 152.7 Å³ per formula unit, formation energy -0.57 eV per formula unit

* * *

## Polymorphs of Na3NiO2 (computed, ±4 kJ/mol)

a) Ibam, 81.1 Å³ per formula unit, energy above the lowest 26.1 kJ/mol; a = 5.261 Å, b = 10.429 Å, c = 5.914 Å
   Na (0.500, 0.761, 0.750): 4 O at 2.31–2.43 Å
   Na (0.500, 0.500, 0.750): 4 O at 2.37 Å
   Ni (0.500, 0.000, 0.000): 2 O at 1.85 Å
   O (0.750, 0.625, 0.000): 1 Ni at 1.85 Å, 6 Na at 2.31–2.43 Å
b) P2_1/c, 90.5 Å³ per formula unit, energy above the lowest 10.4 kJ/mol; a = 5.726 Å, b = 8.761 Å, c = 7.743 Å, β = 111.3 °
   Na (0.243, 0.786, 0.812): 4 O at 2.39–2.72 Å
   Na (0.744, 0.535, 0.374): 3 O at 2.27–2.51 Å
   Na (0.755, 0.969, 0.500): 4 O at 2.23–2.73 Å
   Ni (0.297, 0.178, 0.829): 2 O at 1.76 Å
   O (0.059, 0.037, 0.779): 1 Ni at 1.77 Å, 6 Na at 2.27–2.73 Å
   O (0.475, 0.677, 0.114): 1 Ni at 1.76 Å, 5 Na at 2.23–2.46 Å
c) P4_12_12, 90.0 Å³ per formula unit, energy above the lowest 14.8 kJ/mol; a = 5.472 Å, c = 12.028 Å
   Na (0.024, 0.524, 0.625): 4 O at 2.43–2.50 Å
   Na (0.059, 0.941, 0.250): 2 O at 2.15 Å
   Ni (0.005, 0.005, 0.500): 2 O at 1.76 Å
   O (0.220, 0.766, 0.012): 1 Ni at 1.76 Å, 5 Na at 2.15–2.50 Å
d) P4_2/mnm, 100.3 Å³ per formula unit, energy above the lowest 0.0 kJ/mol; a = 9.365 Å, c = 4.573 Å
   Na (0.154, 0.477, 0.500): 4 O at 2.32–2.41 Å
   Na (0.357, 0.643, 0.000): 2 O at 2.25 Å
   Ni (0.673, 0.673, 0.000): 2 O at 1.77 Å
   O (0.804, 0.536, 0.000): 1 Ni at 1.77 Å, 5 Na at 2.25–2.41 Å
e) Pnma, 90.9 Å³ per formula unit, energy above the lowest 10.3 kJ/mol; a = 10.692 Å, b = 6.202 Å, c = 5.486 Å
   Na (0.917, 0.250, 0.721): 2 O at 2.26–2.35 Å
   Na (0.857, 0.502, 0.127): 4 O at 2.32–2.44 Å
   Ni (0.884, 0.750, 0.642): 2 O at 1.76–1.77 Å
   O (0.982, 0.750, 0.899): 1 Ni at 1.76 Å, 5 Na at 2.33–2.40 Å

a) Ibam, 81.1 Å³ per formula unit, energy above the lowest 26.1 kJ/mol; a = 5.261 Å, b = 10.429 Å, c = 5.914 Å